10 Must-Have Cards Revealed for Pokemon TCG Pack (So Far)

10 Must-Have Cards Revealed for Pokemon TCG Pack (So Far)

The upcoming Pokemon Trading Card Game Pocket The mobile game is starting to give people a bit of a sneak peek at the cards that can be collected digitally with the app, and many look pretty impressive. The game will provide a more compact, easier approach for players to enjoy Pokemon TCGWhile its digital nature provides a heavy focus on special art and collecting the coolest cards.

Pokémon TCG Pocket is scheduled for full release on October 30, 2024, for mobile devices. It will be free to download, with a heavy focus on in-game purchases for buying the virtual booster packs to build a collection. The app uses technology for their artwork By making many of the images rise, come off the static card with quick animations or effects, and some cards will even open up in an immersive scene. The awe-inspiring designs could be a dream of many collectors.


Meowth watches over the street below

-- calculated results --
____________
Calculated proton affinities (gas phase, 298.15 K, ±2 kJ/mol)

NC(=O)C1CC(=O)N(Br)C1:

ion formed	atom	proton affinity (kJ/mol)
NC(=O)C1CC(=[OH+])N(Br)C1	O	885.7
NC(=[OH+])C1CC(=O)N(Br)C1	O	866.1

Nc1cocc1Br:

ion formed	atom	proton affinity (kJ/mol)
[NH3+]c1cocc1Br	N	856.6


## Isomers of C19H27NO2Si (computed, gas phase, 298.15 K, ±0.3 kcal/mol)

isomer: enthalpy above the lowest of these (kcal/mol)
CC[Si@](C)(C[C@@H](C#N)CCC1CC1)c1ccccc1C(=O)OC: 1.3
CC[Si@](C)(C[C@H](C#N)CCC1CC1)c1ccccc1C(=O)OC: 0.0
____________

Genetic Apex Set, Secret Rare, Promos

Although some of these virtual cards are immersive with full scenes that lead on when clicked, many appear mostly like a traditional card in the Pokemon TCG Sets, including full art card Secret Rares such as this Meowth. in this picture, Meowth is shown watching over a city street at nightFrom his place, he sits on the lamp. The glow of the lighting on this night scene makes this card come alive.

Interestingly, many of the standard cards in this set, which do not have the full card illustrations, use the same artwork and images from the past. Pokemon TCG Sets. All of the secret rare styles that have been shown so far have new art and styles to show off, however.


Moltres ex is the only one among the legendary birds to be shown yet

Genetic apex set, secret rare

Moltres is generally joined by Articuno and Zapdos to form the Legendary Bird Trio, but until now Pokémon TCG PocketZapdos seems to be left behind. Both Moltres ex and Articuno ex have received stunning new full art.

The Dazzling effects in this full painting Moltres ex card shine With the improved visual styles of the mobile app, making the card even more powerful than ever. Thankfully, because the cards do not need to be protected from damage, people playing the card game Pokémon TCG Pocket Can use the rare illustration cards in their decks to strike fear into their opponents.


Eevee is depicted with a soft and cozy design

Genetic apex set, secret rare

The cuddly fan-favorite Eevee is often given illustrations that show the cuteness of this little PokemonAnd Pokemon Pocket is no exception. Using softer colors and an overall cozy feel, Eevee's Secret Rare showcases the little ones that might get a little hurt. With toys scattered around and a room plan that could easily be the same room of Twilight Masquerades full art card of Eevee.


Hopefully, in future expansions for PocketEevee will get an immersive card treatment to peak behind the curtain. For now, though, this card still makes a neat and cheerful addition to any collection.


Sabrina strikes a powerful pose for her full card return

Genetic Apex Set, Charizard Booster Pack, Secret Rare

Saffron City gym leader, Sabrina, doesn't have many full art cards in these Pokemon TCG Which feature her, although she has some normal cards and many that are from her various Pokemon. This full art card for Pokemon Packet Really does you justice, while Its colors represent some of the psychic-type powers that she often wields through her Pokémon.

As a two-star rarity supporter card, her image is highlighted by several holographic and glitter effects that are only possible through the app's virtual designs. Although not confirmed at the time of writing, it has been reported that the card may be limited to only the Charizard booster packs of Genetic Apex.


Lapras looks happy in this beautiful artwork

Genetic apex set, secret rare

The stylistic illustration for Lapras done by Haru Akasaka gives a comic book feel to the piece. The use of line art makes Lapras stand out among the crashing waves of the ocean. In the art, it appears as though Lapras is laughing and glibly splashing in the water. Although This design lacks the impressive visual effects that the full art EX cards useIt still includes the holofoil border around the cheerful painting.

If you look closely at the artwork for this Lapras card, you can even spot a surfing Pikachu enjoying the wake of Lapras's waves. This is a nice callback to the anime and is somewhat recreated in others Pokemon properties, so it's great to see it here. There is certainly no question as to what type Lapras is, with so many water elements amplified here.


Pidgeot holds a doomed Magikarp

Genetic apex set, secret rare

One of the chase cards for the Genetic Apex expansion of Pokémon TCG Pocket Is this Pidgeot card with a slice of life image. Although Magikarp lovers may not appreciate the artwork, canonically, Pidgeot is shown in the anime to catch and eat others PokemonIncluding Magikarp.

Unrelated to the piece above, calculated results:
'''
## Computed enthalpies of homolysis (isolated molecules, 298.15 K, some bonds left out, machine-learned potential, ±0.02 eV)

### CC(C#N)CCO

{"bond": "C-C", "radicals_formed": "C[CH]CCO + [C]#N", "enthalpy_of_homolysis_ev": 5.225}
{"bond": "O-H", "radicals_formed": "CC(C#N)CC[O] + [H]", "enthalpy_of_homolysis_ev": 4.583}
{"bond": "C-H", "radicals_formed": "[CH2]C(C#N)CCO + [H]", "enthalpy_of_homolysis_ev": 4.467}
{"bond": "C-H", "radicals_formed": "CC(C#N)[CH]CO + [H]", "enthalpy_of_homolysis_ev": 4.417}
{"bond": "C-H", "radicals_formed": "CC(C#N)C[CH]O + [H]", "enthalpy_of_homolysis_ev": 4.151}
{"bond": "C-O", "radicals_formed": "[CH2]CC(C)C#N + [OH]", "enthalpy_of_homolysis_ev": 4.127}
{"bond": "C-H", "radicals_formed": "C[C](C#N)CCO + [H]", "enthalpy_of_homolysis_ev": 3.934}
{"bond": "C-C", "radicals_formed": "[CH2]C(C)C#N + [CH2]O", "enthalpy_of_homolysis_ev": 3.863}
{"bond": "C-C", "radicals_formed": "[CH3] + N#C[CH]CCO", "enthalpy_of_homolysis_ev": 3.595}
{"bond": "C-C", "radicals_formed": "C[CH]C#N + [CH2]CO", "enthalpy_of_homolysis_ev": 3.582}

### CCC1CC(F)CO1

{"bond": "C-F", "radicals_formed": "CCC1C[CH]CO1 + [F]", "enthalpy_of_homolysis_ev": 4.903}
{"bond": "C-H", "radicals_formed": "[CH2]CC1CC(F)CO1 + [H]", "enthalpy_of_homolysis_ev": 4.412}
{"bond": "C-H", "radicals_formed": "CCC1C[C](F)CO1 + [H]", "enthalpy_of_homolysis_ev": 4.371}
{"bond": "C-H", "radicals_formed": "C[CH]C1CC(F)CO1 + [H]", "enthalpy_of_homolysis_ev": 4.334}
{"bond": "C-H", "radicals_formed": "CCC1[CH]C(F)CO1 + [H]", "enthalpy_of_homolysis_ev": 4.331}
{"bond": "C-H", "radicals_formed": "CC[C]1CC(F)CO1 + [H]", "enthalpy_of_homolysis_ev": 4.081}
{"bond": "C-H", "radicals_formed": "CCC1CC(F)[CH]O1 + [H]", "enthalpy_of_homolysis_ev": 3.995}
{"bond": "C-C", "radicals_formed": "[CH3] + [CH2]C1CC(F)CO1", "enthalpy_of_homolysis_ev": 3.933}
{"bond": "C-C", "radicals_formed": "[CH2]C + FC1C[CH]OC1", "enthalpy_of_homolysis_ev": 3.746}

### CN(C)C(=O)CCC=O

{"bond": "C-H", "radicals_formed": "CN(C)C(=O)[CH]CC=O + [H]", "enthalpy_of_homolysis_ev": 4.160}
{"bond": "C-H", "radicals_formed": "[CH2]N(C)C(=O)CCC=O + [H]", "enthalpy_of_homolysis_ev": 3.997}
{"bond": "C-N", "radicals_formed": "C[N]C + O=[C]CCC=O", "enthalpy_of_homolysis_ev": 3.975}
{"bond": "C-H", "radicals_formed": "CN(C)C(=O)C[CH]C=O + [H]", "enthalpy_of_homolysis_ev": 3.972}
{"bond": "C-H", "radicals_formed": "CN(C)C(=O)CC[C]=O + [H]", "enthalpy_of_homolysis_ev": 3.907}
{"bond": "C-N", "radicals_formed": "[CH3] + C[N]C(=O)CCC=O", "enthalpy_of_homolysis_ev": 3.797}
{"bond": "C-C", "radicals_formed": "CN(C)[C]=O + [CH2]CC=O", "enthalpy_of_homolysis_ev": 3.743}
{"bond": "C-C", "radicals_formed": "[CH2]CC(=O)N(C)C + [CH]=O", "enthalpy_of_homolysis_ev": 3.703}
{"bond": "C-C", "radicals_formed": "[CH2]C(=O)N(C)C + [CH2]C=O", "enthalpy_of_homolysis_ev": 3.534}

### C=CCCCCl

{"bond": "C-H", "radicals_formed": "[CH]=CCCCCl + [H]", "enthalpy_of_homolysis_ev": 4.837}
{"bond": "C-H", "radicals_formed": "C=[C]CCCCl + [H]", "enthalpy_of_homolysis_ev": 4.669}
{"bond": "C-C", "radicals_formed": "[CH]=C + [CH2]CCCl", "enthalpy_of_homolysis_ev": 4.382}
{"bond": "C-H", "radicals_formed": "C=CC[CH]CCl + [H]", "enthalpy_of_homolysis_ev": 4.273}
{"bond": "C-H", "radicals_formed": "C=CCC[CH]Cl + [H]", "enthalpy_of_homolysis_ev": 4.251}
{"bond": "C-C", "radicals_formed": "[CH2]CC=C + [CH2]Cl", "enthalpy_of_homolysis_ev": 3.876}
{"bond": "C-H", "radicals_formed": "C=C[CH]CCCl + [H]", "enthalpy_of_homolysis_ev": 3.747}
'''
The piece goes on here.

Like Lapras, Pidgeot's full art card doesn't have all the special effects of some rarer cards, except including the holofoil border. His artwork speaks for itself though, with his sense of movement even in the static image. For play, this card is also a powerful one to bring to the table and is useful to have in a deck.


Squirtle artwork has a peaceful focus on water

Genetic apex set, secret rare

Another water type to make the list, Squirtle has always been a firm favorite for many Pokemon Fans of all ages. In recent sets, such as Twilight MasqueradeMany of the starters such as Squirtle have matching full art cards with their evolutions, Which was to tell a story when placed side-by-side. While this can still happen in Pokémon TCG PocketSo far no full art cards have been shown or announced for Wartortle or Blastoise.


The peaceful look of the water as Squirtle is swimming in this card illustration begs for an immersive effect to be given to it, although unfortunately it is not given the treatment. The card, although beautiful, is just a static image with no extra visual effects. It's artwork alone will probably make it one of the must-have new cards, though.


Articuno EX looks majestic in an icy wonderland

Genetic apex set, secret rare

While its fiery companion, Moltres ex, has a strong appearance of flames on its full Art Secret rare card in this set, Articuno ex has a chillier feel. This snow and ice loving addition to the legendary bird trio looks like it's flying in a snowstorm with crashing waves in the water below. Look closely, there is even a little blue seadra poking its head out of the water under the text of the card, looking up at the massive bird.

Articuno EX is a powerful card in play, although it continues with the game's EX rule of allowing opponents to score two points when an EX card is knocked out of play. Still, this should be one of the most sought after cards in the Pokémon TCG Pocket Play once it launches.


Pikachu EX opens in a world of serenity

Only found in Pikachu Genetic Apex Booster Packs, Immersive Art

Two immersive cards have been shown off so far, and perhaps they're the only ones to get the immersive treatment for the set. Immersive cards have a unique gray swirling border to make them more easily distinguishable, and when tapped on, they will start an animation that provides a tour of the world beyond the painting on the front.

Among the two immersive cards announced is a charming Pikachu EX. Like the above video from PokeBeach show, The card takes players on a tour of a field scene with many other Pokemon around the area. It still has a bit of a 2D effect even while exploring the image, and every character in the scene is frozen in place while the camera pans over them.


Mewtwo EX features haunting immersive card art

Only found in the Mewtwo Genetic Apex Booster Packs, Immersive Art

The only other immersive card to be shown so far is the Mewtwo EX card. It will only be available in the marked Mewtwo booster packs for Genetic ApexAnd has a haunting feel to it. No movies have been provided online to show what the full immersive experience of this card will show, but there seems to be a scene with Mewtwo escaping his lab confinement.

The look on Mewtwo's face is perfectly captured in a way that makes it look angry or scared, depending on how one perceives it. Seeing this event in an immersive card experience will be a special addition to any collection for Pokémon TCG Pocket.

Source: PokeBeach / YouTube



October 30, 2024


Dena, Creatures Inc.


The Pokemon Company